Find the weather of Australian city using zip code in kksou Google Weather Module in joomla - joomla1.5

I am using the module kksou Google Weather Module. It displays the weather of a particular city (for US and UK only using zip code and displays the weather of city). If i want to display the Weather for the cities in Australia using zip code only don't want to type the city name.What i have to do?.
Please check the demo

I just installed and tried it without a problem with these steps for a city:
From administrator, edit the module and set Default City to Sydney, and set Hide Input Field to yes.
It only supports the ZipCodes you mentioned, so you'll need to map them somehow on your own if you want to accomplish that.


A way to access list of city names (OpenWeatherMap)

Wondering if anyone knows a solution to this -
I’m building a (semi) simple weather app with OpenWeatherMap using swiftUI. Basically finishing up and adding some last touches. Would like to be able let users choose between cities if there is more than one city with the same name, but as far as I can tell the only access to a full list of city names OpenWeatherMap offer is a zipped JSON, there’s no api call. And its way too large to include in the bundle.
heres the link to the list -
As far as I can tell, without being able to check a list of cities - it seems the only way to specify the right city is to add a comma and then country code in the search. e.g "rome" returns a location in the US, "rome, it" returns Rome, Italy. Which isn't a very good user experience.
Am I being stupid and missing something?
Perhaps the OpenWeather Geocoding API was not available in 2021 but it is now. You can use this API to search for cities around the world from their weather database.
If you query only the city name (without state and/or country) it returns a list of matches. For example if you search for "Dublin" and limit to 5 results, it returns Dublin, Ireland and 4 cities named Dublin in the USA. Then the user can select from a list to confirm the correct city.{city name},{state code},{country code}&limit={limit}&appid={API key}
This seems to be their recommended way to get the latitude and longitude of a city by name to then query the its forecast.
Hey in order to get that list , You have to programmatically create a tableview which will be the half of height of that main view(set it initially to be hidden) and it should be visible when someone interacts with the searchBar or TextField (you'll need to make it visible in one of the delegate methods of tableview or searchBar , whatever you are using)
and render the city names in that tableview , that's it , it will be easy if you know a bit of Programmatic UI if not watch some YouTube videos by Sean Allen on programmatic UI and you should be good to Go !! Best of luck

Display US State Abbreviations instead of full name on openMapTiles map?

I'm using a locally hosted openMapTiles server with a custom style based on positron. I'm looking to have US State two letter abbreviations instead of State names on my maps. Is that data able to be referenced? If so, how do I pull it into the place_state layer?
I've tried these, but no abbreviations are shown.

Open street map server with correct India Map

Due to statutory requirements, we need to create our own open street map server with correct India map which includes the disputed boundaries. I have already installed OSM server using the instructions given in the following link:
I also have the correct shape files but I am not able to render the correct maps. I can still see disputed regions not part of India.
any body have any experience, kindly help me.
Do you already know about the OpenStreetMap India project? You can get more information about it at their GitHub project or via the talk-in mailing list. For personal projects you can also use their tile server.
Finally I am able to correct the India maps on my own tile server. For details please find the link below:

iPhone Application Tracking through Google Analytics

I have implemented the new Google Analytics tracking in my iPhone app and I can see the data in my Google Analytics reporting screen.
However, I want to extract this data and display it on my site using the Core Reporting API. I get the page views for my site using the ga:pagePath filter on the Visits metric. I can't however find any documentation about how I would extract the Screens data from the report. Has anyone found any?
Ideally I would like to filter the Screens by Screen Name and get the number of views. The only metric I have found is ga:appviews which returns my total number of appViews so do i filter the screen Name on this and how would I do that?
Thanks for any help you can offer!
I think google just forgot the ga:screenName which they should have created in:
ga:screenViews is working well now ! :-)
you have also : ga:screenName and ga:uniqueScreenViews

How can i create a google maps URL that will bring up a map of somebodies current location, and bring them to a specific address?

For example,,-89.846191&sspn=4.715299,9.865723&vpsrc=0&t=h&z=10 will bring you from your location to Chicago, although im not sure how the geocoding works. This is going in an iPhone app where the person will need specific directions from where they are, to a given location. Its web app based, so if it works on the computer, it will work on the phone.
enternet is full of open source projects you looking. for example:
I would set up a script that can put the address at the end of a query url. query url's look like this,-95.677068
you can places whatever you want in the query ex:

[Request]
Keep only the lines below with "C3H10OSi2".

[Material]
<<<
Computed vibrations (gas phase, harmonic)

[SiH3]CC1CCC1, C5H12Si

Harmonic vibrations (cm^-1): 76, 121, 135, 184, 320, 392, 517, 555, 655, 750, 776, 794, 835, 910, 938, 947, 956, 966, 970, 984, 1024, 1076, 1128, 1191, 1207, 1232, 1256, 1264, 1267, 1283, 1301, 1384, 1451, 1482, 1491, 1517, 2240, 2245, 2246, 3018, 3034, 3049, 3054, 3068, 3068, 3111, 3113, 3131
Zero-point energy: 405 kJ/mol
Entropy at 298.15 K (vibrations below 60 cm^-1 counted as 60): 358.1 J/(mol K)
Rotational constants (GHz): 7.261, 1.429, 1.282

[SiH3]C[SiH2]C1CC1, C4H12Si2

Harmonic vibrations (cm^-1): 53, 69, 120, 147, 175, 238, 308, 484, 541, 568, 629, 690, 726, 777, 804, 810, 839, 868, 893, 930, 957, 966, 972, 975, 1026, 1045, 1067, 1084, 1089, 1133, 1204, 1217, 1322, 1404, 1480, 1513, 2219, 2226, 2241, 2243, 2252, 3031, 3086, 3136, 3140, 3146, 3222, 3235
Zero-point energy: 373 kJ/mol
Entropy at 298.15 K (vibrations below 60 cm^-1 counted as 60): 392.0 J/(mol K)
Rotational constants (GHz): 3.639, 1.366, 1.075

[SiH3]C[SiH2][C@@H]1CO1, C3H10OSi2

Harmonic vibrations (cm^-1): 41, 77, 92, 126, 170, 235, 354, 461, 550, 566, 624, 693, 738, 782, 822, 844, 858, 918, 950, 967, 972, 975, 982, 1035, 1080, 1095, 1166, 1177, 1262, 1354, 1409, 1527, 2236, 2241, 2247, 2250, 2257, 3032, 3091, 3106, 3110, 3200
Zero-point energy: 309 kJ/mol
Entropy at 298.15 K (vibrations below 60 cm^-1 counted as 60): 392.5 J/(mol K)
Rotational constants (GHz): 5.567, 1.018, 0.941

[SiH3]Cc1ccco1, C5H8OSi

Harmonic vibrations (cm^-1): 37, 106, 123, 284, 331, 512, 543, 608, 647, 736, 738, 769, 813, 843, 873, 900, 942, 948, 964, 969, 1027, 1090, 1133, 1178, 1200, 1261, 1285, 1423, 1442, 1552, 1637, 2248, 2257, 2269, 3050, 3108, 3256, 3268, 3295
Zero-point energy: 297 kJ/mol
Entropy at 298.15 K (vibrations below 60 cm^-1 counted as 60): 359.8 J/(mol K)
Rotational constants (GHz): 5.642, 1.288, 1.191

[SiH3][SiH2]Cc1ccco1, C5H10OSi2

Harmonic vibrations (cm^-1): 28, 46, 91, 124, 150, 293, 332, 366, 433, 502, 534, 608, 621, 668, 695, 729, 743, 788, 813, 841, 874, 899, 908, 946, 948, 955, 960, 1027, 1088, 1131, 1175, 1192, 1259, 1280, 1421, 1442, 1552, 1636, 2224, 2234, 2238, 2244, 2248, 3048, 3108, 3256, 3267, 3294
Zero-point energy: 342 kJ/mol
Entropy at 298.15 K (vibrations below 60 cm^-1 counted as 60): 411.8 J/(mol K)
Rotational constants (GHz): 2.286, 0.960, 0.823

[SiH3][SiH2]Cc1ccncc1, C6H11NSi2

Harmonic vibrations (cm^-1): 26, 51, 87, 115, 144, 244, 335, 368, 384, 427, 489, 499, 518, 600, 670, 677, 690, 750, 774, 828, 845, 856, 882, 910, 946, 955, 959, 979, 1003, 1008, 1086, 1091, 1130, 1180, 1240, 1256, 1270, 1368, 1447, 1460, 1530, 1607, 1645, 2223, 2230, 2234, 2244, 2254, 3046, 3102, 3168, 3169, 3184, 3188
Zero-point energy: 391 kJ/mol
Entropy at 298.15 K (vibrations below 60 cm^-1 counted as 60): 425.0 J/(mol K)
Rotational constants (GHz): 1.974, 0.732, 0.624
>>>

[Reply]
[SiH3]C[SiH2][C@@H]1CO1, C3H10OSi2